# Given
~~~
# Crystal structures (computed, ±0.05 eV per atom)

### NiCu
Space group R-3m (No. 166), 6 atoms in the conventional cell
Cell: a = 2.491 Å, c = 12.333 Å
Cu ×3 at 0.3333 0.6667 0.6667; neighbours 6 Cu at 2.49 Å, 6 Ni at 2.51 Å
Ni ×3 at 0.0000 0.0000 0.5000; neighbours 6 Ni at 2.49 Å, 6 Cu at 2.51 Å
Volume 22.1 Å³ per formula unit, formation energy 0.04 eV per formula unit
Same arrangement of atoms: AgAu, RhPt, VAu, PdPt

### PbFe3P2O14
Space group P1 (No. 1), 20 atoms in the conventional cell
Cell: a = 5.247 Å, b = 6.748 Å, c = 6.904 Å, α = 90.91 °, β = 91.31 °, γ = 110.39 °
Fe ×1 at 0.9943 0.9891 0.9800; neighbours 6 O at 1.70–2.01 Å
Fe ×1 at 0.0119 0.9997 0.4853; neighbours 6 O at 1.70–1.99 Å
Fe ×1 at 0.9931 0.4904 0.0002; neighbours 6 O at 1.69–2.13 Å
P ×1 at 0.4066 0.3217 0.7680; neighbours 4 O at 1.52–1.56 Å
P ×1 at 0.5937 0.6804 0.2318; neighbours 4 O at 1.52–1.56 Å
Pb ×1 at 0.0032 0.4993 0.4988; neighbours 8 O at 1.99–3.07 Å
O ×1 at 0.3495 0.1709 0.9362; neighbours 1 P at 1.52 Å, 1 Fe at 1.87 Å
O ×1 at 0.6463 0.8265 0.0605; neighbours 1 P at 1.52 Å, 1 Fe at 1.88 Å
O ×1 at 0.2366 0.4703 0.7892; neighbours 1 P at 1.56 Å, 1 Fe at 1.99 Å, 1 Pb at 2.37 Å
O ×1 at 0.7605 0.5300 0.2159; neighbours 1 P at 1.56 Å, 1 Fe at 2.02 Å, 1 Pb at 2.36 Å
O ×1 at 0.7122 0.4515 0.7738; neighbours 1 P at 1.54 Å, 1 Fe at 2.07 Å, 1 Pb at 2.42 Å
O ×1 at 0.2876 0.5535 0.2321; neighbours 1 P at 1.53 Å, 1 Fe at 2.13 Å, 1 Pb at 2.35 Å
O ×1 at 0.3373 0.2216 0.5632; neighbours 1 P at 1.54 Å, 1 Fe at 1.90 Å, 1 Pb at 3.01 Å
O ×1 at 0.6712 0.7897 0.4336; neighbours 1 P at 1.54 Å, 1 Fe at 1.88 Å, 1 Pb at 3.07 Å
O ×1 at 0.1216 0.9936 0.2569; neighbours 2 Fe at 1.70–2.01 Å
O ×1 at 0.8806 0.0081 0.7517; neighbours 2 Fe at 1.70–1.99 Å
O ×1 at 0.0989 0.7763 0.9516; neighbours 2 Fe at 1.72–1.85 Å
O ×1 at 0.9020 0.2316 0.0552; neighbours 2 Fe at 1.69–1.93 Å
O ×1 at 0.8374 0.1904 0.4411; neighbours 1 Fe at 1.85 Å, 1 Pb at 1.99 Å
O ×1 at 0.1556 0.8053 0.5750; neighbours 1 Fe at 1.83 Å, 1 Pb at 1.99 Å
Volume 229.0 Å³ per formula unit, formation energy -28.13 eV per formula unit

### Rb4Mo5P2O22
Space group C222_1 (No. 20), 132 atoms in the conventional cell
Cell: a = 6.483 Å, b = 19.660 Å, c = 17.251 Å
Rb ×4 at 0.0449 0.0000 0.0000; neighbours 10 O at 3.04–3.37 Å
Rb ×8 at 0.9670 0.2589 0.5989; neighbours 9 O at 2.75–3.75 Å
Rb ×4 at 0.5000 0.4156 0.7500; neighbours 10 O at 2.79–3.32 Å
Mo ×8 at 0.4300 0.1382 0.5918; neighbours 6 O at 1.71–2.33 Å
Mo ×4 at 0.5000 0.2361 0.7500; neighbours 6 O at 1.71–2.28 Å
Mo ×8 at 0.9982 0.4737 0.8577; neighbours 6 O at 1.71–2.41 Å
P ×8 at 0.7799 0.0896 0.7334; neighbours 4 O at 1.50–1.59 Å
O ×8 at 0.8021 0.0277 0.6838; neighbours 1 P at 1.50 Å, 1 Mo at 2.33 Å, 2 Rb at 2.79–3.37 Å
O ×8 at 0.6841 0.0720 0.8118; neighbours 1 P at 1.53 Å, 2 Mo at 2.24–2.41 Å
O ×4 at 0.0000 0.1223 0.7500; neighbours 2 P at 1.59 Å, 2 Rb at 3.75 Å
O ×8 at 0.6683 0.1476 0.6925; neighbours 1 P at 1.52 Å, 2 Mo at 2.28–2.33 Å, 1 Rb at 3.34 Å
O ×8 at 0.5343 0.0487 0.5725; neighbours 2 Mo at 1.91 Å, 1 Rb at 3.15 Å
O ×8 at 0.2093 0.1385 0.5376; neighbours 1 Mo at 1.71 Å, 3 Rb at 3.03–3.52 Å
O ×8 at 0.6036 0.1852 0.5394; neighbours 1 Mo at 1.71 Å, 2 Rb at 2.77–2.95 Å
O ×8 at 0.6626 0.2077 0.8363; neighbours 2 Mo at 1.91–1.94 Å, 1 Rb at 2.83 Å
O ×8 at 0.6742 0.2906 0.7085; neighbours 1 Mo at 1.71 Å, 2 Rb at 2.75–2.80 Å
O ×8 at 0.8328 0.4139 0.8937; neighbours 1 Mo at 1.71 Å, 3 Rb at 3.12–3.32 Å
O ×4 at 0.0000 0.4521 0.7500; neighbours 2 Mo at 1.91 Å, 2 Rb at 3.32 Å
~~~

# Exercise
Count the lines before this that hold "computed".

# Solution
1